Data:
Relaxed crystal structures (computed, from a machine-learned potential, ±0.05 eV/atom)

Li4Cu4Cl10O
Space group C2/c (No. 15), 76 atoms in the conventional cell
Cell: a = 16.031 Å, b = 13.950 Å, c = 6.945 Å, β = 97.52 °
Li ×8 at 0.2874 0.6799 0.6893; neighbours 5 Cl at 2.34–2.58 Å
Li ×8 at 0.2226 0.4193 0.6935; neighbours 5 Cl at 2.43–2.68 Å
Cu ×8 at 0.0783 0.6633 0.6516; neighbours 1 O at 1.92 Å, 3 Cl at 2.24–2.34 Å
Cu ×8 at 0.0736 0.8338 0.9143; neighbours 1 O at 1.94 Å, 4 Cl at 2.25–2.73 Å
Cl ×8 at 0.3231 0.5705 0.9430; neighbours 1 Cu at 2.25 Å, 2 Li at 2.34–2.52 Å
Cl ×8 at 0.1683 0.7934 0.6244; neighbours 2 Cu at 2.34–2.73 Å, 3 Li at 2.41–2.68 Å
Cl ×8 at 0.1704 0.4339 0.0333; neighbours 1 Cu at 2.24 Å, 3 Li at 2.43–2.61 Å
Cl ×8 at 0.1157 0.2912 0.6206; neighbours 1 Cu at 2.30 Å, 2 Li at 2.46–2.48 Å
Cl ×4 at 0.0000 0.9532 0.7500; neighbours 2 Cu at 2.26 Å
Cl ×4 at 0.0000 0.5441 0.7500; neighbours 2 Cu at 2.24 Å
O ×4 at 0.0000 0.7485 0.7500; neighbours 4 Cu at 1.92–1.94 Å
Volume 385.0 Å³ per formula unit, formation energy -1.281 eV/atom

Fe24N11
Space group C2/c (No. 15), 140 atoms in the conventional cell
Cell: a = 8.708 Å, b = 10.893 Å, c = 14.185 Å, β = 90.06 °
Fe ×8 at 0.8753 0.0636 0.4714; neighbours 3 N at 1.90–1.95 Å
Fe ×8 at 0.8731 0.0629 0.1385; neighbours 3 N at 1.87–1.95 Å
Fe ×8 at 0.8711 0.0634 0.8036; neighbours 3 N at 1.87–1.94 Å, 1 Fe at 2.67 Å
Fe ×8 at 0.6256 0.3119 0.3611; neighbours 3 N at 1.87–1.95 Å
Fe ×8 at 0.6257 0.1891 0.1944; neighbours 3 N at 1.87–1.95 Å
Fe ×8 at 0.6254 0.3132 0.0281; neighbours 3 N at 1.88–1.97 Å
Fe ×8 at 0.6228 0.1875 0.8584; neighbours 2 N at 1.90–1.92 Å, 6 Fe at 2.59–2.67 Å
Fe ×8 at 0.6229 0.3102 0.6975; neighbours 2 N at 1.89 Å, 4 Fe at 2.61–2.65 Å
Fe ×8 at 0.6226 0.1869 0.5295; neighbours 3 N at 1.87–1.94 Å, 1 Fe at 2.66 Å
Fe ×8 at 0.6239 0.0618 0.3602; neighbours 3 N at 1.87–1.94 Å, 1 Fe at 2.66 Å
Fe ×8 at 0.6245 0.0623 0.0278; neighbours 3 N at 1.87–1.96 Å
Fe ×8 at 0.6185 0.0677 0.6961; neighbours 2 N at 1.98–2.01 Å, 5 Fe at 2.57–2.66 Å
N ×8 at 0.7492 0.0678 0.2488; neighbours 6 Fe at 1.87–2.01 Å
N ×8 at 0.7493 0.0660 0.9157; neighbours 6 Fe at 1.88–1.95 Å
N ×8 at 0.7507 0.0682 0.5827; neighbours 6 Fe at 1.87–1.98 Å
N ×8 at 0.5009 0.1819 0.4171; neighbours 6 Fe at 1.87–1.97 Å
N ×4 at 0.5000 0.3183 0.2500; neighbours 6 Fe at 1.87–1.95 Å
N ×8 at 0.5001 0.3155 0.5869; neighbours 6 Fe at 1.87–1.96 Å
Volume 336.4 Å³ per formula unit, formation energy 0.034 eV/atom

Sr3CaMn2Ti2O12
Space group Cmm2 (No. 35), 80 atoms in the conventional cell
Cell: a = 10.814 Å, b = 10.815 Å, c = 7.656 Å
Sr ×4 at 0.0000 0.7478 0.2493; neighbours 12 O at 2.68–2.73 Å
Sr ×4 at 0.2523 0.0000 0.2488; neighbours 12 O at 2.68–2.74 Å
Sr ×4 at 0.2524 0.0000 0.7534; neighbours 12 O at 2.65–2.74 Å
Ca ×4 at 0.0000 0.7439 0.7590; neighbours 12 O at 2.57–2.79 Å
Ti ×4 at 0.2500 0.7500 0.5054; neighbours 6 O at 1.90–2.00 Å
Ti ×2 at 0.0000 0.0000 0.0008; neighbours 6 O at 1.89–1.94 Å
Ti ×2 at 0.0000 0.0000 0.5039; neighbours 6 O at 1.89–1.96 Å
Mn ×2 at 0.0000 0.5000 0.0023; neighbours 6 O at 1.86–1.95 Å
Mn ×4 at 0.2500 0.7500 0.0011; neighbours 6 O at 1.86–1.92 Å
Mn ×2 at 0.5000 0.0000 0.5047; neighbours 6 O at 1.86–1.98 Å
O ×8 at 0.8769 0.6260 0.9935; neighbours 2 Mn at 1.91 Å, 1 Ca at 2.57 Å, 3 Sr at 2.65–2.74 Å
O ×8 at 0.1265 0.8723 0.9968; neighbours 1 Mn at 1.88 Å, 1 Ti at 1.94 Å, 1 Ca at 2.67 Å, 3 Sr at 2.69–2.74 Å

Task:
Give each line above that contains "unit".

Answer:
Volume 385.0 Å³ per formula unit, formation energy -1.281 eV/atom
Volume 336.4 Å³ per formula unit, formation energy 0.034 eV/atom